Surfactant Interactions with the Skin

Personal cleansing products are complex systems that often contain several surfactants. Even a seemingly simple cleanser such as a soap bar comprises a mixture of soap species. Several of the mechanisms believed to drive surfactant interactions with the skin are discussed below. These are presented separately for convenience but the mechanisms are undoubtedly interdependent to some degree.

Surfactant Structural Considerations

The surfactant composition of a personal cleanser in large part determines the product’s potential to impact skin, and there are numerous published studies that compare and

contrast the skin effects of individual surfactants and full formula cleansers. But skin compatibility can vary even within a given surfactant type. Soap provides a good example. As defined previously, soap is the alkali salt of a fatty acid. The regulatory definition of soap is quite narrow and only a few true soaps remain on the market in the United States (35-37), but products based on soap-syndet mixtures (so-called combo bars) persist in the U. S. market, and soap remains a popular cleansing form in many other countries. The raw material used in soap manufacture is often a mixture derived from tallow, vegetable oils, and their processed derivatives (38,39). Being derived from natural sources, these raw materials comprise a mixture of fatty acid species. The fatty acid compositions of triglycerides from several different sources that are used in soap manufacture are shown in Figure 4 (21).

The varying composition of the raw materials used in soap manufacture means that saponfication, i. e., reacting triglyceride with alkali to form soap and glycerin, yields a mixture of soap species. The chemical composition of the finished soap product determines its skin compatibility. For example, Dahlgren et al. used soap bars prepared with different relative amounts of tallowate and cocoate soaps to demonstrate that the level of dryness and erythema following controlled washing is dependent on the ratio of these soap species (40). In this work a bar based entirely on coconut-derived soap was harshest to skin, while a bar based entirely on tallow-derived soap was mildest. The mildness of bars based on intermediate combinations of cocoate and tallowate soap fell between these extremes. These results, and the differences in the fatty acid compositions of the raw materials (Fig. 4), indicate that the distribution of soap species in a personal cleansing product is an important determinant of its skin compatibility.

Studies conducted with pure fatty acids demonstrate this effect at a more fundamental level. Blank conducted patch tests using coconut oil and pure fatty acids commonly found in soap (41). Patches were applied for 24 hours to intact skin on the upper arms of normal (healthy) subjects, subjects who previously exhibited a reaction to soap (pruritus or vessiculation), and subjects with evidence of contact or atopic dermatitis. Reactions were read one hour after patch removal. The results are summarized in Fig. 5. The percentage of positive reactions in each test group shows clear fatty acid chain length dependence, with the incidence decreasing as the chain length increases. Kellum

Fatty Acid Compostion of Triglycerides from Various Sources

Surfactant Interactions with the Skin

(Caprilic) (Capric) (Lauric) (Myristic) (Palmific) (Stearic) (Oleic) (Linoleic) (Linolenic)

Fatty Acid Species (carbons:double bonds)

Figure 4 Typical fatty acid composition of some triglycerides commonly used to manufacture soap. Source: From Ref. 21.

Patch Test Reactions to Fatty Acids

Surfactant Interactions with the Skin

Coconut Oil Caproic Caprylic Capric Lauric Myristic Palmitic Stearic Oleic

mixed C6:0 C8:0 C10:0 C12:0 C14:0 C16:0 C18:0 C18:1

Fatty Acid Species (carbons:double bonds)

Figure 5 Results from a patch test study conducted among normals, soap reactive individuals, and individuals with contact or atopic dermatitis. There is a decreased irritation potential with increasing fatty acid chain length. Source: From Ref. 41.


conducted a similar study, patching saturated fatty acids with even-numbered chain lengths from C2-C16 on the backs of healthy volunteers for up to 15 days (42). Response was greatest to the C8-C12 acids, with the C12 homologue producing the most severe reactions. The author hypothesized that the C12 chain length might be optimum for incorporation into or passage through biological membranes. Stillman et al. conducted patch testing with even – and odd-numbered saturated fatty acids ranging from C3-C18; several unsaturated C18 species were also tested (43). The results again showed the greatest reaction to the C8-C12 acids. Of the unsaturated species tested, only linoleic acid (C18:2) produced irritation.

Garcia-Dominguez and coworkers proposed a five-step model to account for the increased irritancy of C12 ionic surfactants (44). The model involves both ionic and hydrophobic interaction between the surfactant molecule and proteins at the skin surface, ultimately leading to migration of the charged and hydrophobic portions of the surfactant molecule into the protein. Irritation results from localized environmental changes within the protein structure induced by the presence of surfactant. Thus, the higher irritancy of C12 surfactants is again attributed to structural characteristics that favor their interaction with the skin.

These studies show that soap composition, in particular the chain length distribution of fatty acids in the soap, is an important determinant of soaps’ skin compatibility. Using tailored mixtures of fatty acid starting material, in which the longer chain length species predominate, is one approach that is used to effectively improve the skin compatibility of soap bars (45,46).

The skin compatibility of many synthetic detergents exhibits a structural dependence similar to that of soap. Kligman and Wooding used patch testing to estimate the ID50, the concentration needed to produce a discernible irritant reaction in 50% of the study population in 24 hours, and the IT50, the number of days of continuous exposure to produce a threshold reaction in 50% of the study population, for a series of sodium alkyl sulfates (47). They observed minimum values for both parameters, i. e., greatest irritancy, for the C12 chain length (SLS). Dugard and Scheuplein measured the effect of C8-C16 homologues of the sodium salts of primary aliphatic acids (soap), sodium n-alkyl sulphates, and n-alkylamine hydrochlorides on the permeability of human epidermal

membranes (48). They observed the greatest permeability increase with the C12 and C14 members in each series. Robbins and Fernee reported a maximum in the swelling behavior of epidermal membrane, a parameter reported to parallel anionic surfactants’ ability to elicit erythema in vivo, for the C12 homologue in a series of alkyl sulfates (49). They note that surfactant binding to keratin is also optimal at this chain length. Rhein et al. used a similar experimental procedure and reported maximal swelling for the Ci2 or C14 homologues of alpha olefin sulfonates, paraffin sulfonates, linear alkylbenzene sulfonates, and alkyl sulfates (23). Increases in swelling response with time suggested surfactant effects on keratin secondary and tertiary structure. Imokawa and co-workers conducted experiments using a surfactant solution circulation apparatus to assess the skin roughening potential of C8-C14 soaps and of homologous series of various synthetic surfactants (50,51). The C12 soap and synthetic surfactants produced the greatest skin roughening effect within each homologous series.

These examples illustrate a common surfactant feature that reduces skin compatibility, namely, a chain length of about C12. Thus, one way to improve skin compatibility of syndet-based cleansers is to minimize their content of short-chained surfactants, especially C12 species, analogous to the soap bar example given earlier. Using a modified surfactant can also improve skin compatibility. For example, Rhein et al. reported a reduction in stratum corneum swelling produced by C12-C14 alkyl ethoxy sulfates as the degree of ethoxylation increases (23). Finally, personal cleansers’ skin compatibility is often improved by using mixtures of different synthetic surfactants (23,24,28,52).

Updated: June 16, 2015 — 4:06 pm

[Request]
Count the lines further on that hold "c1cc2cccc"?

[Material]
<<<
## Tautomeric equilibria, computed (gas phase, 298.15 K, machine-learned potential, ±3 kJ/mol)

tautomer A: tautomer B | ΔH (A to B) (kJ/mol) | ΔG (A to B) (kJ/mol) | B at equilibrium (%)
COC(=O)c1cc2cccc(C(N)=O)c2[nH]1: COC(=O)C1C=c2cccc(C(N)=O)c2=N1 | 142.5 | 142.0 | <1
COC(=O)c1cc2cccc(C(N)=O)c2[nH]1: COC(=O)c1cc2cccc(C(=N)O)c2[nH]1 | 53.2 | 54.8 | <1
COC(=O)c1cc2cccc(C(N)=O)c2[nH]1: COC(=O)C1=CC2=CC=CC(C(=N)O)C2=N1 | 218.4 | 218.9 | <1
COC(=O)c1cc2cccc(C=O)c2[nH]1: COC(O)=C1C=c2cccc(C=O)c2=N1 | 149.5 | 148.9 | <1
COC(=O)c1cc2cccc(C=O)c2[nH]1: COC(=O)C1=CC2=CC=CC(C=O)C2=N1 | 193.3 | 189.0 | <1
COC(=O)c1cc2cccc(C=O)c2[nH]1: COC(=O)C1C=c2cccc(C=O)c2=N1 | 167.4 | 164.3 | <1
COC(=O)c1cc2cccc(CN)c2[nH]1: COC(O)=C1C=c2cccc(CN)c2=N1 | 143.8 | 143.7 | <1
COC(=O)c1cc2cccc(CN)c2[nH]1: COC(=O)C1C=c2cccc(CN)c2=N1 | 147.8 | 146.0 | <1
>>>

[Reply]
8